Page 92 of Saving Soul

“I’ll be back before you know it.” I smiled excitedly. “I’ve already found some apartments within my price range that look promising.”

Tash’s shoulders dropped. “Apartments? Cass, you need a backyard.”

“I’ll be lucky to get something near a park, Tash. This job may pay well, but the money will eventually dry up.”

“Then live with us.”

“No.” I grimaced. “I’m sick of imposing on everyone.”

“It’s just until you get back on your feet.” Her eyes were full of worry. “Then work out a game plan from there. Who knows? Maybe things will work out with that man you’re sexting.”

My eyes bulged. “We’re not sexting!”

“You used video?” Her mouth dropped. “You go, girl!”

“No!” My laughter morphed into a wince. “We haven’t done anything like that.”

“Cassidy! Loosen up a little,” Tash said, taking on her stern-teacher persona. “What else are you going to do in your downtime? Surely you’ve run out of romance novels. Time to get the real thing.”

“He’s not the real thing.” Adam was a dream.

“Does it matter?”

“Yes! I’m not a one-and-done girl. You know that.”

“Then I guess you’ll have to wait until you get back here. There’s a guy from Bryce’s office who is dying to meet you.”

“Please, no.” I cringed inwardly. “I can find my own dates. In fact, my client’s doctor asked me out the other day.”

“What?!” Her face swamped the screen. “Is he hot?”

I thought about the man due to return on Monday for Liam’s check-up. “He’s gorgeous, actually.”

“So, what’s the problem?”

“He’s my client’s doctor!” I cried. “And before you harp on that, I’m just not sure about him. He seems…too…perfect.”

“Well, maybe he has a small dick. There are work-arounds for that.”

I burst out laughing. “Oh, Tash. I miss you so much.”

“I miss you, too.” She shook away her welling eyes. “What are the plans for Finn’s birthday this Sunday?”

“I’ll video-call in the morning, watch him open the presents I left, then he’s going to the movies with his Pa. I’ve arranged for Amy to make his favorite dinner, so I’ll call again that night to sing “Happy Birthday” and watch him blow out the candles on his cake.”

“And how are you feeling about this?” She knew me too well.

“To be honest…I’m feeling like a pretty shitty mom right now.”

“You’re not a shitty mom. You wouldn’t be doing this if you were.”

The knot in my stomach didn’t budge. “He says he understands…but I don’t know…”

“So mature…just like my little brother.”

/*
**Conformers of CC[C@@H]1CNC[C@H]1[Si](C)(C)[C@@H](C#N)C(=O)CCOc1nnco1 (calculated, isolated molecules, atoms numbered as in the SMILES, hydrogens last, ±0.1 kcal/mol)**

conformer	shape	relative energy (kcal/mol)
1	C1-C2-C3-C4 -179°; C6-C7-Si8-C9 59°; C7-Si8-C11-C12 -173°; Si8-C11-C14-O15 89°; C11-C14-C16-C17 163°	0.00
2	C1-C2-C3-C4 -73°; C6-C7-Si8-C9 62°; C7-Si8-C11-C12 175°; Si8-C11-C14-O15 72°; C11-C14-C16-C17 -83°	1.63
3	C1-C2-C3-C4 -174°; C6-C7-Si8-C9 165°; C7-Si8-C11-C12 59°; Si8-C11-C14-O15 88°; C11-C14-C16-C17 -117°	1.99
4	C1-C2-C3-C4 -73°; C6-C7-Si8-C9 177°; C7-Si8-C11-C12 77°; Si8-C11-C14-O15 72°; C11-C14-C16-C17 65°	2.89
5	C1-C2-C3-C4 52°; C6-C7-Si8-C9 -62°; C7-Si8-C11-C12 70°; Si8-C11-C14-O15 71°; C11-C14-C16-C17 67°	3.42

-----

**Conformers, calculated (gas phase, atoms numbered as in the SMILES, hydrogens last, ±0.4 kJ/mol)**

CC(C)C[C@@H](O)[C@@H](O)B(O)O

| conformer | shape | energy above the lowest (kJ/mol) |
| --- | --- | --- |
| 1 | C1-C2-C4-C5 180°; C2-C4-C5-O6 58°; C4-C5-O6-H22 -48°; C4-C5-C7-O8 -65°; C5-C7-O8-H24 -48°; hydrogen bond O8-H···O6 2.25 Å; hydrogen bond O11-H···O8 2.12 Å | 0.00 |
| 2 | C1-C2-C4-C5 -63°; C2-C4-C5-O6 83°; C4-C5-O6-H22 171°; C4-C5-C7-O8 177°; C5-C7-O8-H24 -70°; hydrogen bond O11-H···O8 2.09 Å | 20.97 |
| 3 | C1-C2-C4-C5 -179°; C2-C4-C5-O6 53°; C4-C5-O6-H22 50°; C4-C5-C7-O8 56°; C5-C7-O8-H24 -71°; hydrogen bond O11-H···O6 1.90 Å | 22.12 |
| 4 | C1-C2-C4-C5 -57°; C2-C4-C5-O6 -176°; C4-C5-O6-H22 -179°; C4-C5-C7-O8 175°; C5-C7-O8-H24 131°; hydrogen bond O8-H···O10 2.11 Å | 24.97 |
| 5 | C1-C2-C4-C5 97°; C2-C4-C5-O6 -180°; C4-C5-O6-H22 -41°; C4-C5-C7-O8 -53°; C5-C7-O8-H24 -53° | 45.10 |

CC(C)C[C@@H](O)[C@H](O)B(O)O

| conformer | shape | energy above the lowest (kJ/mol) |
| --- | --- | --- |
| 1 | C1-C2-C4-C5 64°; C2-C4-C5-O6 58°; C4-C5-O6-H22 70°; C4-C5-C7-O8 64°; C5-C7-O8-H24 67°; hydrogen bond O6-H···O11 2.13 Å; hydrogen bond O10-H···O8 2.14 Å | 0.00 |
| 2 | C1-C2-C4-C5 -67°; C2-C4-C5-O6 75°; C4-C5-O6-H22 68°; C4-C5-C7-O8 64°; C5-C7-O8-H24 67°; hydrogen bond O6-H···O11 2.13 Å; hydrogen bond O10-H···O8 2.15 Å | 3.53 |
| 3 | C1-C2-C4-C5 61°; C2-C4-C5-O6 142°; C4-C5-O6-H22 71°; C4-C5-C7-O8 -63°; C5-C7-O8-H24 -173°; hydrogen bond O10-H···O6 1.92 Å | 11.23 |
| 4 | C1-C2-C4-C5 -179°; C2-C4-C5-O6 57°; C4-C5-O6-H22 -48°; C4-C5-C7-O8 -62°; C5-C7-O8-H24 -43°; hydrogen bond O8-H···O6 2.21 Å; hydrogen bond O10-H···O8 2.18 Å | 15.32 |

CC(C)C[C@@H](O)[C@H](O)C1CC1

| conformer | shape | energy above the lowest (kJ/mol) |
| --- | --- | --- |
| 1 | C1-C2-C4-C5 61°; C2-C4-C5-O6 55°; C4-C5-O6-H22 169°; C4-C5-C7-O8 -175°; C5-C7-O8-H24 -172°; hydrogen bond O6-H···O8 2.15 Å | 0.00 |
| 2 | C1-C2-C4-C5 -56°; C2-C4-C5-O6 178°; C4-C5-O6-H22 71°; C4-C5-C7-O8 -63°; C5-C7-O8-H24 -160° | 4.18 |
| 3 | C1-C2-C4-C5 -178°; C2-C4-C5-O6 58°; C4-C5-O6-H22 -178°; C4-C5-C7-O8 -65°; C5-C7-O8-H24 -35°; hydrogen bond O8-H···O6 2.22 Å | 4.69 |
| 4 | C1-C2-C4-C5 63°; C2-C4-C5-O6 61°; C4-C5-O6-H22 -69°; C4-C5-C7-O8 -176°; C5-C7-O8-H24 44°; hydrogen bond O8-H···O6 2.13 Å | 5.61 |
| 5 | C1-C2-C4-C5 -63°; C2-C4-C5-O6 75°; C4-C5-O6-H22 73°; C4-C5-C7-O8 -65°; C5-C7-O8-H24 -160°; hydrogen bond O6-H···O8 2.25 Å | 8.08 |

CC(C)C[C@@H](O)[C@@H](O)[S@@](C)=O

| conformer | shape | energy above the lowest (kJ/mol) |
| --- | --- | --- |
| 1 | C1-C2-C4-C5 -56°; C2-C4-C5-O6 -179°; C4-C5-O6-H22 67°; C4-C5-C7-O8 -173°; C5-C7-O8-H24 33°; hydrogen bond O6-H···O11 1.94 Å; hydrogen bond O8-H···O6 2.07 Å | 0.00 |
*/
Back to the text.

“He’s looking more like him every day,” I said, loving the fact.

“Lucky devil.” Tash’s smile grew solemn. “Dom would be so proud of you guys.”